Material.
# Mixtures of solids and their lowest-energy products at 0 K (calculated)

Pr2O3 + Na: no products of lower energy found
3 PdO + 2 Ga ⟶ 3 Pd + Ga2O3   -760 ± 15 kJ/mol
HoBr3 + GdBr3: no products of lower energy found
3 MnCl2 + 2 Ho ⟶ 3 Mn + 2 HoCl3   -452 ± 20 kJ/mol
CdTe + Mo: no products of lower energy found
WTe2 + Tm2Te3: no products of lower energy found
Y2Se3 + WSe2: no products of lower energy found
PtS + Gd2S3: no products of lower energy found

* * *

3 ReS2 + 7 Pt ⟶ Re3Pt + 6 PtS   −8 ± 13 kcal/mol
SnS + Ca ⟶ Sn + CaS   −89 ± 2 kcal/mol
CeI3 + Mn: no products of lower energy found
2 ZrI4 + 19 Pt ⟶ Pt3I8 + 2 ZrPt8   −5 ± 13 kcal/mol
TiCl4 + TmCl3: no products of lower energy found
4 BaF2 + 3 ErF3 ⟶ Ba4Er3F17   −26 ± 4 kcal/mol
Ir2S3 + Gd2S3: no products of lower energy found
RhF3 + PF5: no products of lower energy found
2 SnI2 + KI ⟶ KSn2I5   −1 ± 1.3 kcal/mol
Nd2Te3 + ZnTe: no products of lower energy found

-----

Crystal structures (computed, ±0.03 eV/atom)

### Li2MgNi3O8
Space group C2/m (No. 12), 28 atoms in the conventional cell
Cell: a = 9.764 Å, b = 5.635 Å, c = 5.752 Å, β = 124.09 °
Li ×2 at 0.0000 0.5000 0.5000; neighbours 6 O at 2.04–2.06 Å
Li ×2 at 0.5000 0.5000 0.5000; neighbours 6 O at 2.15–2.17 Å
Mg ×2 at 0.0000 0.0000 0.0000; neighbours 6 O at 2.01 Å
Ni ×4 at 0.7500 0.7500 0.0000; neighbours 6 O at 1.87 Å
Ni ×2 at 0.5000 0.0000 0.0000; neighbours 6 O at 1.89 Å
O ×8 at 0.9805 0.2637 0.2138; neighbours 2 Ni at 1.87–1.89 Å, 1 Mg at 2.01 Å, 2 Li at 2.04–2.15 Å
O ×4 at 0.7660 0.5000 0.7998; neighbours 3 Ni at 1.88–1.90 Å, 1 Li at 2.17 Å
O ×4 at 0.7477 0.5000 0.2111; neighbours 2 Ni at 1.87 Å, 1 Mg at 2.01 Å, 1 Li at 2.06 Å
Volume 131.0 Å³ per formula unit, formation energy -1.494 eV/atom

---

### Sm2Se3
Space group Pnma (No. 62), 20 atoms in the conventional cell
Cell: a = 11.224 Å, b = 4.085 Å, c = 10.957 Å
Sm ×4 at 0.6930 0.7500 0.9955; neighbours 8 Se at 2.99–3.45 Å
Sm ×4 at 0.5110 0.7500 0.3131; neighbours 7 Se at 2.90–2.95 Å
Se ×4 at 0.8797 0.2500 0.0555; neighbours 5 Sm at 2.90–3.00 Å
Se ×4 at 0.4538 0.7500 0.8743; neighbours 5 Sm at 2.92–3.00 Å
Se ×4 at 0.7723 0.7500 0.2996; neighbours 5 Sm at 2.94–3.45 Å
Volume 125.6 Å³ per formula unit, formation energy -2.176 eV/atom

---

### MnV2O4
Space group I4_1/a (No. 88), 28 atoms in the conventional cell, origin choice 2
Cell: a = 6.036 Å, c = 8.423 Å
Mn ×4 at 0.0000 0.7500 0.3750; neighbours 4 O at 2.03 Å
V ×8 at 0.0000 0.0000 0.0000; neighbours 6 O at 2.00–2.06 Å
O ×16 at 0.2761 0.7560 0.5121; neighbours 3 V at 2.00–2.06 Å, 1 Mn at 2.03 Å
Volume 76.7 Å³ per formula unit, formation energy -2.464 eV/atom

---

### NaAuO2
Space group Cmcm (No. 63), 16 atoms in the conventional cell
Cell: a = 3.509 Å, b = 11.252 Å, c = 5.839 Å
Na ×4 at 0.5000 0.7173 0.2500; neighbours 6 O at 2.36–2.50 Å
Au ×4 at 0.0000 0.5034 0.7500; neighbours 4 O at 1.99 Å
O ×8 at 0.0000 0.6210 0.4930; neighbours 2 Au at 1.99 Å, 3 Na at 2.36–2.50 Å
Volume 57.6 Å³ per formula unit, formation energy -0.828 eV/atom

---

### Ba5Co4MnO14
Space group P2_1/m (No. 11), 48 atoms in the conventional cell
Cell: a = 9.774 Å, b = 5.642 Å, c = 11.847 Å, β = 90.01 °
Ba ×2 at 0.7485 0.2500 0.5001; neighbours 12 O at 2.81–3.27 Å
Ba ×2 at 0.0820 0.2500 0.0810; neighbours 12 O at 2.83–3.11 Å
Ba ×2 at 0.5847 0.7500 0.0808; neighbours 12 O at 2.83–3.12 Å
Ba ×2 at 0.0855 0.2500 0.7291; neighbours 10 O at 2.61–2.86 Å
Ba ×2 at 0.5810 0.7500 0.7281; neighbours 10 O at 2.60–2.86 Å

Request.
Copy the lines further up exactly.

Reply.
# Mixtures of solids and their lowest-energy products at 0 K (calculated)

Pr2O3 + Na: no products of lower energy found
3 PdO + 2 Ga ⟶ 3 Pd + Ga2O3   -760 ± 15 kJ/mol
HoBr3 + GdBr3: no products of lower energy found
3 MnCl2 + 2 Ho ⟶ 3 Mn + 2 HoCl3   -452 ± 20 kJ/mol
CdTe + Mo: no products of lower energy found
WTe2 + Tm2Te3: no products of lower energy found
Y2Se3 + WSe2: no products of lower energy found
PtS + Gd2S3: no products of lower energy found

* * *

3 ReS2 + 7 Pt ⟶ Re3Pt + 6 PtS   −8 ± 13 kcal/mol
SnS + Ca ⟶ Sn + CaS   −89 ± 2 kcal/mol
CeI3 + Mn: no products of lower energy found
2 ZrI4 + 19 Pt ⟶ Pt3I8 + 2 ZrPt8   −5 ± 13 kcal/mol
TiCl4 + TmCl3: no products of lower energy found
4 BaF2 + 3 ErF3 ⟶ Ba4Er3F17   −26 ± 4 kcal/mol
Ir2S3 + Gd2S3: no products of lower energy found
RhF3 + PF5: no products of lower energy found
2 SnI2 + KI ⟶ KSn2I5   −1 ± 1.3 kcal/mol
Nd2Te3 + ZnTe: no products of lower energy found

-----

Crystal structures (computed, ±0.03 eV/atom)

### Li2MgNi3O8
Space group C2/m (No. 12), 28 atoms in the conventional cell
Cell: a = 9.764 Å, b = 5.635 Å, c = 5.752 Å, β = 124.09 °
Li ×2 at 0.0000 0.5000 0.5000; neighbours 6 O at 2.04–2.06 Å
Li ×2 at 0.5000 0.5000 0.5000; neighbours 6 O at 2.15–2.17 Å
Mg ×2 at 0.0000 0.0000 0.0000; neighbours 6 O at 2.01 Å
Ni ×4 at 0.7500 0.7500 0.0000; neighbours 6 O at 1.87 Å
Ni ×2 at 0.5000 0.0000 0.0000; neighbours 6 O at 1.89 Å
O ×8 at 0.9805 0.2637 0.2138; neighbours 2 Ni at 1.87–1.89 Å, 1 Mg at 2.01 Å, 2 Li at 2.04–2.15 Å
O ×4 at 0.7660 0.5000 0.7998; neighbours 3 Ni at 1.88–1.90 Å, 1 Li at 2.17 Å
O ×4 at 0.7477 0.5000 0.2111; neighbours 2 Ni at 1.87 Å, 1 Mg at 2.01 Å, 1 Li at 2.06 Å
Volume 131.0 Å³ per formula unit, formation energy -1.494 eV/atom

---

### Sm2Se3
Space group Pnma (No. 62), 20 atoms in the conventional cell
Cell: a = 11.224 Å, b = 4.085 Å, c = 10.957 Å
Sm ×4 at 0.6930 0.7500 0.9955; neighbours 8 Se at 2.99–3.45 Å
Sm ×4 at 0.5110 0.7500 0.3131; neighbours 7 Se at 2.90–2.95 Å
Se ×4 at 0.8797 0.2500 0.0555; neighbours 5 Sm at 2.90–3.00 Å
Se ×4 at 0.4538 0.7500 0.8743; neighbours 5 Sm at 2.92–3.00 Å
Se ×4 at 0.7723 0.7500 0.2996; neighbours 5 Sm at 2.94–3.45 Å
Volume 125.6 Å³ per formula unit, formation energy -2.176 eV/atom

---

### MnV2O4
Space group I4_1/a (No. 88), 28 atoms in the conventional cell, origin choice 2
Cell: a = 6.036 Å, c = 8.423 Å
Mn ×4 at 0.0000 0.7500 0.3750; neighbours 4 O at 2.03 Å
V ×8 at 0.0000 0.0000 0.0000; neighbours 6 O at 2.00–2.06 Å
O ×16 at 0.2761 0.7560 0.5121; neighbours 3 V at 2.00–2.06 Å, 1 Mn at 2.03 Å
Volume 76.7 Å³ per formula unit, formation energy -2.464 eV/atom

---

### NaAuO2
Space group Cmcm (No. 63), 16 atoms in the conventional cell
Cell: a = 3.509 Å, b = 11.252 Å, c = 5.839 Å
Na ×4 at 0.5000 0.7173 0.2500; neighbours 6 O at 2.36–2.50 Å
Au ×4 at 0.0000 0.5034 0.7500; neighbours 4 O at 1.99 Å
O ×8 at 0.0000 0.6210 0.4930; neighbours 2 Au at 1.99 Å, 3 Na at 2.36–2.50 Å
Volume 57.6 Å³ per formula unit, formation energy -0.828 eV/atom

---

### Ba5Co4MnO14
Space group P2_1/m (No. 11), 48 atoms in the conventional cell
Cell: a = 9.774 Å, b = 5.642 Å, c = 11.847 Å, β = 90.01 °
Ba ×2 at 0.7485 0.2500 0.5001; neighbours 12 O at 2.81–3.27 Å
Ba ×2 at 0.0820 0.2500 0.0810; neighbours 12 O at 2.83–3.11 Å
Ba ×2 at 0.5847 0.7500 0.0808; neighbours 12 O at 2.83–3.12 Å
Ba ×2 at 0.0855 0.2500 0.7291; neighbours 10 O at 2.61–2.86 Å
Ba ×2 at 0.5810 0.7500 0.7281; neighbours 10 O at 2.60–2.86 Å